~~~
## Crystal structures (computed, from a machine-learned potential, ±0.07 eV per atom)

### CaVH8Si4O15
Space group Pnma (No. 62), 116 atoms in the conventional cell
Cell: a = 9.442 Å, b = 13.801 Å, c = 9.738 Å
Ca ×4 at 0.8902 0.2500 0.9131; neighbours 8 O at 2.35–3.05 Å
V ×4 at 0.0303 0.2500 0.5939; neighbours 6 O at 1.60–2.72 Å
Si ×8 at 0.6913 0.0358 0.9129; neighbours 4 O at 1.60–1.64 Å
Si ×8 at 0.8983 0.0432 0.6863; neighbours 4 O at 1.59–1.63 Å
H ×8 at 0.9100 0.1283 0.1435; neighbours 1 O at 0.97 Å
H ×8 at 0.0475 0.0847 0.0848; neighbours 1 O at 0.97 Å
H ×8 at 0.2070 0.3041 0.8543; neighbours 1 O at 0.97 Å
H ×4 at 0.8198 0.2500 0.3000; neighbours 1 O at 0.97 Å
H ×4 at 0.6797 0.2500 0.2167; neighbours 1 O at 0.96 Å
O ×8 at 0.6841 0.1514 0.9187; neighbours 1 Si at 1.60 Å, 1 V at 1.99 Å, 1 Ca at 2.38 Å
O ×8 at 0.9139 0.1576 0.7020; neighbours 1 Si at 1.59 Å, 1 V at 1.99 Å, 1 Ca at 2.43 Å
O ×8 at 0.7924 0.0162 0.5609; neighbours 2 Si at 1.62 Å
O ×8 at 0.5504 0.9913 0.8382; neighbours 2 Si at 1.62 Å
O ×8 at 0.8285 0.9987 0.8256; neighbours 2 Si at 1.63 Å
O ×4 at 0.9595 0.2500 0.4445; neighbours 1 V at 1.60 Å
O ×8 at 0.9704 0.1284 0.0636; neighbours 2 H at 0.97 Å, 1 Ca at 2.35 Å
O ×4 at 0.1419 0.2500 0.8518; neighbours 2 H at 0.97 Å, 1 Ca at 2.45 Å, 1 V at 2.72 Å
O ×4 at 0.7812 0.2500 0.2077; neighbours 2 H at 0.96 Å, 1 Ca at 3.05 Å
Volume 317.2 Å³ per formula unit, formation energy -66.65 eV per formula unit

### Cu3RuN
Space group Pm-3m (No. 221), 5 atoms in the conventional cell
Cell: a = 3.837 Å
Cu ×3 at 0.5000 0.0000 0.0000; neighbours 2 N at 1.92 Å, 4 Ru at 2.71 Å, 8 Cu at 2.71 Å
Ru ×1 at 0.5000 0.5000 0.5000; neighbours 12 Cu at 2.71 Å
N ×1 at 0.0000 0.0000 0.0000; neighbours 6 Cu at 1.92 Å
Volume 56.5 Å³ per formula unit, formation energy 3.15 eV per formula unit

### Ca2Pd2Ag
Space group Immm (No. 71), 10 atoms in the conventional cell
Cell: a = 4.432 Å, b = 5.817 Å, c = 8.364 Å
Ca ×4 at 0.5000 0.5000 0.7031; neighbours 6 Pd at 2.94–3.09 Å, 4 Ag at 3.33–3.37 Å, 5 Ca at 3.40–3.74 Å
Ag ×2 at 0.5000 0.0000 0.5000; neighbours 4 Pd at 2.72 Å, 8 Ca at 3.33–3.37 Å
Pd ×4 at 0.0000 0.7291 0.5000; neighbours 2 Pd at 2.67–3.15 Å, 2 Ag at 2.72 Å, 6 Ca at 2.94–3.09 Å
Volume 107.8 Å³ per formula unit, formation energy -2.74 eV per formula unit

### Ag7NO11
Space group Fmm2 (No. 42), 76 atoms in the conventional cell
Cell: a = 9.568 Å, b = 9.932 Å, c = 10.019 Å
Ag ×8 at 0.7538 0.0000 0.2515; neighbours 5 O at 2.04–2.66 Å
Ag ×8 at 0.0000 0.7466 0.2569; neighbours 6 O at 2.08–2.65 Å
Ag ×8 at 0.7500 0.2500 0.0031; neighbours 4 O at 2.04 Å
Ag ×4 at 0.5000 0.0000 0.0051; neighbours 8 O at 2.40 Å
N ×4 at 0.5000 0.0000 0.4843; neighbours 3 O at 1.25 Å
O ×8 at 0.5000 0.3907 0.0454; neighbours 1 N at 1.25 Å, 1 Ag at 2.56 Å
O ×16 at 0.1430 0.1395 0.3646; neighbours 4 Ag at 2.04–2.40 Å
O ×16 at 0.6457 0.1391 0.1422; neighbours 4 Ag at 2.04–2.40 Å
O ×4 at 0.5000 0.0000 0.3592; neighbours 1 N at 1.25 Å, 4 Ag at 2.65 Å
Volume 238.0 Å³ per formula unit, formation energy -1.01 eV per formula unit

### Li7Co3Mn2O12
Space group P1 (No. 1), 24 atoms in the conventional cell
Cell: a = 4.954 Å, b = 5.604 Å, c = 7.447 Å, α = 100.94 °, β = 96.14 °, γ = 106.50 °
Li ×1 at 0.5010 0.9202 0.1762; neighbours 6 O at 1.97–2.15 Å
Li ×1 at 0.5038 0.2596 0.4854; neighbours 6 O at 2.00–2.19 Å
Li ×1 at 0.4971 0.5834 0.8327; neighbours 6 O at 1.97–2.11 Å
Li ×1 at 0.5041 0.4216 0.1819; neighbours 6 O at 2.01–2.17 Å
Li ×1 at 0.4902 0.7362 0.4879; neighbours 6 O at 1.97–2.20 Å
~~~

Starting at the line with "energy -2.74", write out the rest of the lines further up.

Volume 107.8 Å³ per formula unit, formation energy -2.74 eV per formula unit

### Ag7NO11
Space group Fmm2 (No. 42), 76 atoms in the conventional cell
Cell: a = 9.568 Å, b = 9.932 Å, c = 10.019 Å
Ag ×8 at 0.7538 0.0000 0.2515; neighbours 5 O at 2.04–2.66 Å
Ag ×8 at 0.0000 0.7466 0.2569; neighbours 6 O at 2.08–2.65 Å
Ag ×8 at 0.7500 0.2500 0.0031; neighbours 4 O at 2.04 Å
Ag ×4 at 0.5000 0.0000 0.0051; neighbours 8 O at 2.40 Å
N ×4 at 0.5000 0.0000 0.4843; neighbours 3 O at 1.25 Å
O ×8 at 0.5000 0.3907 0.0454; neighbours 1 N at 1.25 Å, 1 Ag at 2.56 Å
O ×16 at 0.1430 0.1395 0.3646; neighbours 4 Ag at 2.04–2.40 Å
O ×16 at 0.6457 0.1391 0.1422; neighbours 4 Ag at 2.04–2.40 Å
O ×4 at 0.5000 0.0000 0.3592; neighbours 1 N at 1.25 Å, 4 Ag at 2.65 Å
Volume 238.0 Å³ per formula unit, formation energy -1.01 eV per formula unit

### Li7Co3Mn2O12
Space group P1 (No. 1), 24 atoms in the conventional cell
Cell: a = 4.954 Å, b = 5.604 Å, c = 7.447 Å, α = 100.94 °, β = 96.14 °, γ = 106.50 °
Li ×1 at 0.5010 0.9202 0.1762; neighbours 6 O at 1.97–2.15 Å
Li ×1 at 0.5038 0.2596 0.4854; neighbours 6 O at 2.00–2.19 Å
Li ×1 at 0.4971 0.5834 0.8327; neighbours 6 O at 1.97–2.11 Å
Li ×1 at 0.5041 0.4216 0.1819; neighbours 6 O at 2.01–2.17 Å
Li ×1 at 0.4902 0.7362 0.4879; neighbours 6 O at 1.97–2.20 Å